Tips for doing a better a level result
March 24, 2022 2022-11-03 16:43Tips for doing a better a level result
A Level Tips
1. Keep organised
The key to being a successful student is organisation. Some people are naturally organised and do not need a diary or a planner to keep at the top of their studies. But most of us need to keep some kind of notes on what it is we are and should be working on. It is a good idea to buy a planner just for your A level studies – that way you can keep notes on all your classes, assignments and reading lists in one place. And you will always know where to find your deadlines or test dates.
It is also useful to separate all your subjects from one another in a separate ring binder. That will make it easy to access all the information you need during or after your classes to complete assignments. It will also be useful when you are preparing for exams because all the information you need will be in one place.
2. Don’t be afraid to ask questions
Asking questions is one of the best ways to become a good student. It is a good idea to ask questions whenever you are stuck on anything. Are you struggling with your assignment? Go ahead and ask your friends, they might have helpful tips on how to complete it. Or ask your teachers, they will appreciate the extra effort you are taking to make your assignments perfect. Remember, there is no such thing as a bad question – a good student asks lots of questions!
3. Pick your subjects wisely
When it comes to A levels, it is really important to pick your subjects wisely. Not just because certain universities have subject requirements. You will be the best student when you like the subjects you are studying. It is much easier to stay motivated when you enjoy your coursework . If your chosen university requires an A level subject that you do not enjoy or are not excited about, you might want to reconsider your university degree choice. Your chosen degree will build on the material in the required A level subjects, so if you do not enjoy those subjects you will not enjoy the degree you have chosen.
+++
Proton affinities, calculated (isolated molecules, 298.15 K, ±0.5 kcal/mol)

CC(C)(C)C1CCN(S(C)(=O)=O)CC1

ion formed,atom,proton affinity (kcal/mol)
CC(C)(C)C1CCN(S(C)(=O)=[OH+])CC1,O,200.0

CC(=O)OC1CCC(C#N)C1=O

ion formed,atom,proton affinity (kcal/mol)
CC(=[OH+])OC1CCC(C#N)C1=O,O,196.5
CC(=O)OC1CCC(C#[NH+])C1=O,N,195.9
CC(=O)[OH+]C1CCC(C#N)C1=O,O,176.6

CN=CCSC

ion formed,atom,proton affinity (kcal/mol)
C[NH+]=CCSC,N,225.0

N#CCC1CN1c1ccc(F)cc1

ion formed,atom,proton affinity (kcal/mol)
N#CCC1C[NH+]1c1ccc(F)cc1,N,214.6
[NH+]#CCC1CN1c1ccc(F)cc1,N,190.1

CS(=O)(=O)c1cnccc1N

ion formed,atom,proton affinity (kcal/mol)
CS(=O)(=O)c1c[nH+]ccc1N,N,226.9
CS(=O)(=O)c1cnccc1[NH3+],N,200.5
CS(=O)(=[OH+])c1cnccc1N,O,194.2

C[Si](C)(C)CC(=O)OO

ion formed,atom,proton affinity (kcal/mol)
C[Si](C)(C)CC(=[OH+])OO,O,198.9

O=C(O)c1ncccc1CCO

ion formed,atom,proton affinity (kcal/mol)
O=C(O)c1[nH+]cccc1CCO,N,222.6
OCCc1cccnc1C(O)=[OH+],O,214.8
+++
(end of the data)
4. Understand your strengths and weaknesses
Everyone has strengths and weaknesses. Maybe you are very good at waking up early to revise, but not so good at studying at night. Or is it the other way around? You need to understand yourself and your body to be a successful student. To get good A levels you need to experiment to discover which study methods work for you. This will take some trial and error on your part. Listen to feedback from your tutors and friends constructively as you try out new ways of working that suit you. Make use of your strengths and work on improving your weaknesses to turn them into strengths.
5. Work on your exam technique
Ultimately, the best A level advice I can give you is to do well in your exams. Good exam grades are one of the most important factors for being admitted to university. So it is very important to find out what your exams will cover. Get your hands on as many past papers as you can and analyse what kind of questions are asked. You will probably look at past papers in class with your tutor before your exams, but to get a head start start working on your exam technique as soon as possible. Try asking some of the older students for study tips for exam technique tips. They often have creative A level tips that can help you be a successful student!